Copy the lines further down from the one with "1.97–2.11" on.

~~~
Relaxed crystal structure (computed, ±0.7 kcal/mol per atom)

### Li7Cr3TiP6O24
Space group P1 (No. 1), 41 atoms in the conventional cell
Cell: a = 8.216 Å, b = 8.324 Å, c = 8.778 Å, α = 90.60 °, β = 116.71 °, γ = 119.17 °
Li ×1; neighbours 3 O at 1.89–1.92 Å
Li ×1; neighbours 5 O at 1.90–2.40 Å
Li ×1; neighbours 4 O at 1.95–2.26 Å
Li ×1; neighbours 3 O at 1.96–2.03 Å
Li ×1; neighbours 4 O at 1.91–2.09 Å
Li ×1; neighbours 4 O at 1.89–2.04 Å
Li ×1; neighbours 5 O at 1.99–2.25 Å
Ti ×1; neighbours 6 O at 1.97–2.11 Å
Cr ×1; neighbours 6 O at 2.02–2.36 Å
Cr ×1; neighbours 6 O at 1.92–2.05 Å
Cr ×1; neighbours 6 O at 1.96–1.99 Å
P ×1; neighbours 4 O at 1.51–1.55 Å
P ×1; neighbours 4 O at 1.51–1.55 Å
P ×1; neighbours 4 O at 1.52–1.55 Å
P ×1; neighbours 4 O at 1.50–1.56 Å
P ×1; neighbours 4 O at 1.52–1.56 Å
P ×1; neighbours 4 O at 1.52–1.54 Å
O ×1; neighbours 1 P at 1.51 Å, 2 Li at 1.90–2.25 Å, 1 Cr at 2.36 Å
O ×1; neighbours 1 P at 1.53 Å, 1 Ti at 1.97 Å
O ×1; neighbours 1 P at 1.54 Å, 1 Li at 1.90 Å, 1 Cr at 1.98 Å
O ×1; neighbours 1 P at 1.55 Å, 1 Cr at 1.96 Å, 2 Li at 2.09–2.40 Å
O ×1; neighbours 1 P at 1.51 Å, 1 Li at 1.89 Å, 1 Cr at 2.06 Å
O ×1; neighbours 1 P at 1.53 Å, 1 Cr at 1.97 Å, 1 Li at 1.98 Å
O ×1; neighbours 1 P at 1.55 Å, 1 Cr at 1.94 Å, 1 Li at 2.04 Å
O ×1; neighbours 1 P at 1.54 Å, 1 Li at 1.98 Å, 1 Cr at 1.99 Å
O ×1; neighbours 1 P at 1.50 Å, 1 Li at 1.92 Å, 1 Cr at 2.27 Å
O ×1; neighbours 1 P at 1.55 Å, 2 Li at 1.91–2.23 Å, 1 Ti at 2.11 Å
O ×1; neighbours 1 P at 1.55 Å, 1 Cr at 1.92 Å, 1 Li at 2.19 Å
O ×1; neighbours 1 P at 1.52 Å, 1 Li at 2.05 Å, 1 Cr at 2.07 Å
O ×1; neighbours 1 P at 1.52 Å, 1 Ti at 2.01 Å, 1 Li at 2.26 Å
O ×1; neighbours 1 P at 1.54 Å, 1 Cr at 1.96 Å, 1 Li at 1.97 Å
O ×1; neighbours 1 P at 1.52 Å, 1 Li at 1.95 Å, 1 Cr at 2.07 Å
O ×1; neighbours 1 P at 1.52 Å, 1 Ti at 2.09 Å, 1 Li at 2.29 Å
O ×1; neighbours 1 P at 1.56 Å, 2 Li at 2.02 Å, 1 Cr at 2.03 Å
O ×1; neighbours 1 P at 1.54 Å, 1 Cr at 1.96 Å, 1 Li at 2.06 Å
O ×1; neighbours 1 P at 1.56 Å, 2 Li at 2.03–2.04 Å, 1 Cr at 2.05 Å
O ×1; neighbours 1 P at 1.53 Å, 1 Li at 1.99 Å, 1 Ti at 2.04 Å
O ×1; neighbours 1 P at 1.54 Å, 1 Li at 1.96 Å, 1 Cr at 1.98 Å
O ×1; neighbours 1 P at 1.52 Å, 1 Li at 1.99 Å, 1 Cr at 2.02 Å
O ×1; neighbours 1 P at 1.54 Å, 1 Li at 1.96 Å, 1 Cr at 2.00 Å
O ×1; neighbours 1 P at 1.54 Å, 1 Li at 1.89 Å, 1 Ti at 2.09 Å
Volume 447.5 Å³ per formula unit, formation energy -2450 kcal/mol
~~~

Ti ×1; neighbours 6 O at 1.97–2.11 Å
Cr ×1; neighbours 6 O at 2.02–2.36 Å
Cr ×1; neighbours 6 O at 1.92–2.05 Å
Cr ×1; neighbours 6 O at 1.96–1.99 Å
P ×1; neighbours 4 O at 1.51–1.55 Å
P ×1; neighbours 4 O at 1.51–1.55 Å
P ×1; neighbours 4 O at 1.52–1.55 Å
P ×1; neighbours 4 O at 1.50–1.56 Å
P ×1; neighbours 4 O at 1.52–1.56 Å
P ×1; neighbours 4 O at 1.52–1.54 Å
O ×1; neighbours 1 P at 1.51 Å, 2 Li at 1.90–2.25 Å, 1 Cr at 2.36 Å
O ×1; neighbours 1 P at 1.53 Å, 1 Ti at 1.97 Å
O ×1; neighbours 1 P at 1.54 Å, 1 Li at 1.90 Å, 1 Cr at 1.98 Å
O ×1; neighbours 1 P at 1.55 Å, 1 Cr at 1.96 Å, 2 Li at 2.09–2.40 Å
O ×1; neighbours 1 P at 1.51 Å, 1 Li at 1.89 Å, 1 Cr at 2.06 Å
O ×1; neighbours 1 P at 1.53 Å, 1 Cr at 1.97 Å, 1 Li at 1.98 Å
O ×1; neighbours 1 P at 1.55 Å, 1 Cr at 1.94 Å, 1 Li at 2.04 Å
O ×1; neighbours 1 P at 1.54 Å, 1 Li at 1.98 Å, 1 Cr at 1.99 Å
O ×1; neighbours 1 P at 1.50 Å, 1 Li at 1.92 Å, 1 Cr at 2.27 Å
O ×1; neighbours 1 P at 1.55 Å, 2 Li at 1.91–2.23 Å, 1 Ti at 2.11 Å
O ×1; neighbours 1 P at 1.55 Å, 1 Cr at 1.92 Å, 1 Li at 2.19 Å
O ×1; neighbours 1 P at 1.52 Å, 1 Li at 2.05 Å, 1 Cr at 2.07 Å
O ×1; neighbours 1 P at 1.52 Å, 1 Ti at 2.01 Å, 1 Li at 2.26 Å
O ×1; neighbours 1 P at 1.54 Å, 1 Cr at 1.96 Å, 1 Li at 1.97 Å
O ×1; neighbours 1 P at 1.52 Å, 1 Li at 1.95 Å, 1 Cr at 2.07 Å
O ×1; neighbours 1 P at 1.52 Å, 1 Ti at 2.09 Å, 1 Li at 2.29 Å
O ×1; neighbours 1 P at 1.56 Å, 2 Li at 2.02 Å, 1 Cr at 2.03 Å
O ×1; neighbours 1 P at 1.54 Å, 1 Cr at 1.96 Å, 1 Li at 2.06 Å
O ×1; neighbours 1 P at 1.56 Å, 2 Li at 2.03–2.04 Å, 1 Cr at 2.05 Å
O ×1; neighbours 1 P at 1.53 Å, 1 Li at 1.99 Å, 1 Ti at 2.04 Å
O ×1; neighbours 1 P at 1.54 Å, 1 Li at 1.96 Å, 1 Cr at 1.98 Å
O ×1; neighbours 1 P at 1.52 Å, 1 Li at 1.99 Å, 1 Cr at 2.02 Å
O ×1; neighbours 1 P at 1.54 Å, 1 Li at 1.96 Å, 1 Cr at 2.00 Å
O ×1; neighbours 1 P at 1.54 Å, 1 Li at 1.89 Å, 1 Ti at 2.09 Å
Volume 447.5 Å³ per formula unit, formation energy -2450 kcal/mol